October 17, 2022

Judge Robert Mayer told the Stoddard County Commission that it was brought to his attention that the commissioners split on the appointment of Debra Robey and Dave Cooper. Commissioner Carol Jarrell nominated Robey and Cooper to the Public Water District Number 5 Board at the October 11 commission meeting...

Judge Robert Mayer told the Stoddard County Commission that it was brought to his attention that the commissioners split on the appointment of Debra Robey and Dave Cooper. Commissioner Carol Jarrell nominated Robey and Cooper to the Public Water District Number 5 Board at the October 11 commission meeting.

Talkington seconded but voted no saying the commission did not have the authority to appoint board members. The presiding commissioners vote trumps the other commissioners vote in a situation where there is only two commissioners.

Mayer submitted a document to Stoddard County Clerk Cecil Weeks. In this document Mayer broke the tie and voted yes to the appointment of Robey and Cooper to the Water District Number 5 Board.

Mayer said in the document that under Missouri law 105.030 Paragraph 2 Subsection 2 when there are only two commissioners and they cannot agree on an appointee the judge of the circuit court (Mayer) shall vote. Mayer pointed out that it said shall vote not may vote, meaning he is required to vote in this situation. Mayer said the statute gives him no authority to alone appoint members to the water district board.

“That Water District #5 of Stoddard County currently has only one director in office and four vacancies,” Mayer said in the document submitted to the county clerk. “That pursuant to 247.090 R.S.Mo., a majority of the board members is required for a quorum. As a result, the Board of Directors for Water District number 5 is unable to pay bills or perform its basic services without three board members.”

“Now on this 14th day of October, 2022, I, Robert N. Mayer, Presiding Circuit Judge of Stoddard County, pursuant to 105.030.2(2) R.S.Mo. and as a tie breaking vote, vote yes for the appointment of David Cooper and Debra Robey to the Board of Directors for Water District #5 of Stoddard County,” said Mayer in the document.

Mayer said he knew there were issues with Water District Number 5 and he didn’t know all the details but he was doing what he was required to do under Missouri law.

Talkington said 150.030 says in the first sentence “originally an elected position.”

Mayer said he was aware that Talkington disagreed with the interpretation of the statute and Talkington believed the commission did not have the authority to appoint the board members. Mayer said he respected Talkington’s opinion and was not there to debate with him on the issue.

Mayer said this was his interpretation that he had to break the tie and his concern was the water district didn’t have a quorum. He said with the two Jarrell nominated the water district would have a quorum and could conduct business. Mayer said he wanted people to understand that he did not have the authority to act alone in appointing anyone to the board. However, he had the authority and was required under Missouri law to vote in this situation. Mayer then left the commissioner’s meeting.

Jarrell asked if she should make a motion to accept Mayer’s vote. Talkington said he he didn’t think they had to accept it, but he didn’t know yet.

Jarrell made a motion to accept the vote from Mayer. She said that being the circuit judge he knows more than she knows and with Mayer having done the research she would make the motion and let Water District Number 5 move forward for the citizens and tax payers of the district.

What follows is numbers from a calculation that someone left in the piece.
Sc2CoNi polymorphs (computed, ±0.6 kcal/mol)

1) Fm-3m, 62.3 Å³ per formula unit, energy above the lowest 0.2 kcal/mol; a = 6.293 Å
   Sc (0.250, 0.250, 0.250): 4 Ni at 2.72 Å, 4 Co at 2.72 Å, 6 Sc at 3.15 Å
   Co (0.000, 0.000, 0.500): 8 Sc at 2.72 Å, 6 Ni at 3.15 Å
   Ni (0.500, 0.500, 0.000): 8 Sc at 2.72 Å, 6 Co at 3.15 Å

2) P4/mmm, 62.3 Å³ per formula unit, energy above the lowest 0.0 kcal/mol; a = 4.456 Å, c = 3.138 Å
   Sc (0.000, 0.500, 0.000): 4 Co at 2.72 Å, 4 Ni at 2.72 Å, 6 Sc at 3.14 Å
   Co (0.500, 0.500, 0.500): 8 Sc at 2.72 Å, 2 Co at 3.14 Å, 4 Ni at 3.15 Å
   Ni (0.000, 0.000, 0.500): 8 Sc at 2.72 Å, 4 Co at 3.15 Å


Crystal structures (computed, from a machine-learned potential, ±0.05 eV per atom)

Zr6PtSb2
Space group P-62m (No. 189), 9 atoms in the conventional cell
Cell: a = 7.788 Å, c = 3.679 Å
Zr ×3 at 0.5954 0.0000 0.0000
Zr ×3 at 0.2520 0.0000 0.5000
Sb ×2 at 0.6667 0.3333 0.5000
Pt ×1 at 0.0000 0.0000 0.0000
Volume 193.2 Å³ per formula unit, formation energy -7.47 eV per formula unit

Sr2CoFeO6
Space group P4/mmm (No. 123), 10 atoms in the conventional cell
Cell: a = 5.407 Å, c = 3.774 Å
Sr ×2 at 0.5000 0.0000 0.5000
Fe ×1 at 0.5000 0.5000 0.0000
Co ×1 at 0.0000 0.0000 0.0000
O ×4 at 0.7464 0.7464 0.0000
O ×1 at 0.5000 0.5000 0.5000
O ×1 at 0.0000 0.0000 0.5000
Volume 110.3 Å³ per formula unit, formation energy -20.80 eV per formula unit

SnPb
Space group P-6m2 (No. 187), 2 atoms in the conventional cell
Cell: a = 3.380 Å, c = 5.648 Å
Sn ×1 at 0.3333 0.6667 0.0000
Pb ×1 at 0.6667 0.3333 0.5000
Volume 55.9 Å³ per formula unit, formation energy 0.14 eV per formula unit

ZnY2ZrO6
Space group Fm-3m (No. 225), 40 atoms in the conventional cell
Cell: a = 7.925 Å
Y ×8 at 0.7500 0.2500 0.2500
Zr ×4 at 0.5000 0.0000 0.5000
Zn ×4 at 0.0000 0.5000 0.0000
O ×24 at 0.7472 0.0000 0.0000
Volume 124.4 Å³ per formula unit, formation energy -29.30 eV per formula unit

Tl2Be2CuO6F8
Space group P2_1/c (No. 14), 38 atoms in the conventional cell
Cell: a = 4.315 Å, b = 13.430 Å, c = 9.190 Å, β = 108.87 °
Be ×4 at 0.7423 0.8531 0.9209
Tl ×4 at 0.4896 0.1086 0.8075
Cu ×2 at 0.5000 0.0000 0.5000
O ×4 at 0.1799 0.8456 0.6172
O ×4 at 0.3622 0.6454 0.0426
O ×4 at 0.7495 0.9498 0.3923
F ×4 at 0.4044 0.8583 0.9627
F ×4 at 0.9751 0.6522 0.5997
F ×4 at 0.7779 0.9534 0.8534
F ×4 at 0.7280 0.7627 0.8231
Volume 252.0 Å³ per formula unit, formation energy -31.07 eV per formula unit

Na3Sr4Al5F26
Space group P4_2/n (No. 86), 152 atoms in the conventional cell, origin choice 2
Cell: a = 10.208 Å, c = 18.170 Å
Na ×4 at 0.2500 0.7500 0.4957
Na ×4 at 0.0000 0.0000 0.5000
Na ×4 at 0.7500 0.7500 0.5019
Sr ×8 at 0.7883 0.4963 0.1954
Sr ×8 at 0.2823 0.9966 0.1734
Al ×8 at 0.5172 0.7562 0.1269
Al ×8 at 0.5107 0.2469 0.1341
Al ×4 at 0.0000 0.0000 0.0000
F ×8 at 0.8442 0.8968 0.5775
F ×8 at 0.5497 0.3739 0.0663
F ×8 at 0.8424 0.0062 0.9605
F ×8 at 0.6227 0.4983 0.3024
F ×8 at 0.9466 0.8670 0.0589
F ×8 at 0.3408 0.6039 0.5732
F ×8 at 0.8890 0.1668 0.8280
F ×8 at 0.8597 0.6407 0.0872
F ×8 at 0.8245 0.6297 0.3127
F ×8 at 0.3732 0.4890 0.2942
F ×8 at 0.6779 0.1236 0.6965
F ×8 at 0.1376 0.6474 0.9058
F ×8 at 0.8364 0.6208 0.6711
Volume 473.4 Å³ per formula unit, formation energy -149.02 eV per formula unit

BaSrEuWO6
Space group F-43m (No. 216), 40 atoms in the conventional cell
Cell: a = 8.395 Å
Ba ×4 at 0.2500 0.2500 0.7500
Sr ×4 at 0.7500 0.2500 0.7500
Eu ×4 at 0.5000 0.0000 0.0000
W ×4 at 0.0000 0.0000 0.0000
O ×24 at 0.7677 0.0000 0.0000
-- end --

Talkington said they don’t have the option that he knew of to accept or reject the vote. Jarrell said she wanted her motion to be in the minutes. Talkington said it doesn’t need to be in the minutes because Rob (Mayer) had already done his thing therefore they din’t have the authority to accept or reject the vote. Talkington said he would not second it because he was waiting on a call from attorney Travis Elliot to see what their options were.

Jarrell said she would make the motion and Talkington not second it. She would vote yes and Talkington would vote no, this way there would be a record. Talkington said that was fine, if she wanted a record there would be a record.

Stoddard County Collector, Josh Speakman, who was in attendance, pointed out Talkington had to second the motion for a vote to take place. Talkington went on to second the motion for a vote to take place.

Jarrell voted yes but Talkington voted no saying 150.030 says in the first sentence “originally an elected position.” He said the water district boards were originally an appointed position. Talkington said elected positions are recorder, county clerk or assessor.

Jarrell asked who if not the commission could appoint members to the board. Talkington said the circuit judge had the authority in Missouri statute. Talkington said he is the only one that could remove someone as well.

Jarrell said she read where the judge initially in the beginning of the board he could appoint. Talkington said again Mayer is the only one who could remove someone as well. Jarrell said she had read that but not anything on the procedure should the board collapse, in this case they resigned .

Jarrell said they could argue for six months but something needed to be done and she wanted the vote in the minutes. Talkington said it would be in the minutes.

Other Business

Pete Mace and Terry Bates asked on behalf of new Lisbon Township to be considered for money for bridge repair. They said the potential money was available through the Soybean Association. Presiding Commissioner Danny Talkington said there may be $12,000 available from the Soybean Association.

Mace and Bates said the township had about $20,000-$25,000 to add to the possible $12,000 for the repairs. Talkington asked what road they were interested in addressing. Mace and Bates said there were about eight bridges that badly needed to be replaced but wanted to start with County Road 271.

Talkington said he would get with the Soybean Association and see what was needed from the township to apply for the funds. Talkington said the Soybean Association is doing this across the state and once the necessary information was gathered the commission and the township could go from there.

The minutes for the October 11 meeting were approved but Talkington said the minutes from the special meeting held for the insurance bid opening were unavailable.
